**Input**
'''
# Calculated acidities of COS(=O)(=O)OCCCO (isolated molecules, 298.15 K, ±0.5 kcal/mol)

ion formed	atom	deprotonation enthalpy (kcal/mol)
COS(=O)(=O)OCCC[O-]	O	358.5
'''

**To do**
Write out the line before this that has "±0.5 kcal/mol)".

**Result**
# Calculated acidities of COS(=O)(=O)OCCCO (isolated molecules, 298.15 K, ±0.5 kcal/mol)

6 Insights into Branding for Business Series

By Amos Unkovich

Now, when you hear the term brand or branding, what springs to mind first? For most people, it’s a logo or a symbol and to go one step further, you’d be most likely thinking of a well-known brand like Apple, IKEA, Nike or Virgin. Although a logo or a symbol is a vital part of what makes up a brand, it does, however, go far beyond this.

Branding goes far beyond just the company logo

At one level these brands simply sell consumer electronics, furniture, shoes, seats on flights or media. But at the same time, they influence amazing behaviour in the marketplace. Their ability to ‘reach out’ to people creates meaning and personal relevance. Branding involves every aspect of a customer’s experience, from your logo to your website, your social media posts, to sales & marketing events and advertising; it even incorporates how you answer the phone to how you talk to your customers.

Developing a brand requires defining, articulating, and asserting your messaging and then translating that message into channels where customers can interact with your business. To create a brand, you have to be prepared to get your hands dirty. The process requires research, brainstorming, data, insights, and a clear vision for your business. The brand guides and drives every decision in your organisation.

Brands such as Supreme and Apple have a fanatically loyal following

So why is branding so important? Over the next few months, we’ll provide a bit of light reading with our top 6 insights as to how you can help your brand today and why you should take your time developing your brand for tomorrow.

Before we delve into our six insights, we’d first like to throw a few strategically important questions at you that you need to be able to answer about your brand before you begin building it. For those who really want to do it right from the start.

1. What Does Your Business Do?

The first thing you need to ask yourself is what the business that you’re involved with actually does. Sometimes, after years of treading water, this can become a little muddy. Strip it all back and ask yourself, “What does this business do?” Not used to do, or want to do, but actually, do.

Quick note: If you’re building a new brand or rebranding and want to change what you do, this is the time to get clear on that.

Write down a few bullet points on what your business does. If you are feeling a little unclear at this stage, don’t worry. Hopefully, the next few questions and our series of branding insights will provide you with a lot more clarity. You can always come back to this question after some more branding soul searching.

2. Why Do You Do It?

Why did you decide to set up that interior design studio in the first place or why were you selling custom-made lampshades out of your shed? Was it to make a quick buck?

Try and remember precisely what lit the fire in you in the first place and write it down. I doubt you did it on a whim, so like the first point, bring it right back to basics. Your primary reasons for starting up a business can often get lost as your brand scales and grows.

Think back to those first few days you started your business. Write down one sentence that describes what you hoped to accomplish. Remember this often.

3. Where Do You Want Your Business to Go?

Once you’ve identified what you’re doing and why you’re doing it, spend some time thinking about where you want your business to be five, ten, and even twenty years from now.

Don’t be afraid to set big goals here. Where do you want the business to be in twenty years? Think as big as you can imagine. This is the dream; it starts from here.

4. What Do You Believe?

Having a brand ethos or brand belief system in place will help you out in the long run.

Ethos describes who we are and what we stand for. In marketing, ethos is the connection between a brand and its audience.

Perhaps, you’re all about green energy, watching your carbon footprint and recycling. Great, now you know that all of your packaging and stationery should be printed on bio-compostable, recycled paper or better still, perhaps you don’t even have stationery printed. A well-defined belief system will help mould your business and its actions.

As you make brand decisions, ask yourself “Is this in line with our company ethos?” If you haven’t already defined your company ethos, now would be a good time.

5. What’s your brand’s personality?

Humans are built for connection. We tend to personify things, including brands. As a business, leveraging your brand’s personality is the best way to create a connection that speaks to your target audience.

Make a list of attributes you love about your brand and the ones you hope to have. You can’t develop a brand if you don’t know what qualities you want your brand to have.


Insight 1 – A Brand is not just a Logo will be published on 3rd February.



Before you go…

If you’re super eager and need brand guidance RIGHT now, click *here* to get in touch with us. We’re always happy to talk! If you’re based in Dublin, why not schedule a free 30mins no-obligation consultation with us at *our offices* off St. Stephens Green. The coffee here is great, and is on us!